Medieval Frequently Asked Questions (History) Here are the most common questions we've been receiving regarding the Middle Ages. To have a question answered, send us an e-mail.
When did The Middle Ages start? When did they end?
Most historians have agreed that it stretches from the Fall of the Western Roman Empire to the Fall of the Eastern Roman Empire. This period spans approximately a thousand years beginning from the year 476 to the year 1453 respectively. However, this depends based on the source.
What was it like to live during the Middle Ages?
In general, life during this period was characterized with a lack of food, safety and other basic needs. However, this depended greatly on the social status of the person. While the king enjoyed a luxurious life, poor peasants were often starving and many died from diseases and lack of medical care. Read here for more information about the period.
Who was the first king of England?
Alfred the Great's grandson, King Aethelstan (924-939) was the first true king of all England. When Alfred came to the throne, England was separated into five different kingdoms. During Alfred's reign, Cornwall came under his command, but three other kingdoms fell to the Viking invaders. Alfred then fought against the Vikings restoring his old kingdom, but he gave half the country to the Viking warlord Guthrum. In turn, the Vikings converted to Christianity. By his grandson's reign, he had re-occupied all England leaving King Aethelstan as the first complete English king.
Why were castles built?
There were several reasons. The most important was to provide the defenders with an advantage against any army that dared to attack. However, castles also provided other psychological benefits. A peasant who was often reminded of his safety by looking at the castle everyday was more productive than one who lived in constant fear. Castles successfully stopped the Viking Age, in a way, because they eliminated the element of surprise which the Vikings depended so greatly on. Some castles were enormous providing yet more psychological benefits. When William the Conqueror built The Tower of London, he did so to remind the English of his rule while he traveled to Normandy.
How were women treated during the Middle Ages?
It depended on several factors. We have written a complete article here.
Which was the most painful torture?
We get this questions asked a lot. It obviously depends. Some believe that The Rack was the most painful, but there's obviously no sure way to tell. Visit the Torture Section for more information.
Did the king have total power?
It depends on the time and place you're referring to. While some kings did possess absolute power, others were more symbolical. Kings were very powerful throughout the Middle Ages. Some countries had laws allowing the king to do as he pleased with anyone.
What were some of the reasons for the Crusades?
The Crusades escalated from the first one. Because of a general lack of warfare in Europe, the armies had little to do but fight against each other. When the Pope received news that the Byzantine Empire was threatened and that the Christian pilgrims who wanted to visit Jerusalem were frequently killed, he found the excuse he needed. The Crusades served to increase faith in Christianity. Read more about The Crusades.

Copy the lines below from the one with "C-C: [CH]1CN1Cc1ccccc1" on.

'''
Enthalpies of homolysis, computed (isolated molecules, 298.15 K, from a machine-learned potential, ±0.5 kcal/mol)

NCC(=O)NCS:

bond: radicals formed; enthalpy of homolysis (kcal/mol)
C-S: [CH2]NC(=O)CN + [SH]; 68.6
C-C: [CH2]N + O=[C]NCS; 83.8
C-N: [NH2] + [CH2]C(=O)NCS; 84.1
C-H: N[CH]C(=O)NCS + [H]; 86.5
S-H: NCC(=O)NC[S] + [H]; 88.4
C-H: NCC(=O)N[CH]S + [H]; 91.8
C-N: [NH]C(=O)CN + [CH2]S; 92.1
C-N: NC[C]=O + [NH]CS; 97.7
N-H: [NH]CC(=O)NCS + [H]; 100.0
N-H: NCC(=O)[N]CS + [H]; 109.0

Cc1ccc(C2CCC2)cc1:

C-H: Cc1ccc([C]2CCC2)cc1 + [H]; 86.0
C-H: [CH2]c1ccc(C2CCC2)cc1 + [H]; 89.1
C-H: Cc1ccc(C2C[CH]C2)cc1 + [H]; 100.1
C-H: Cc1ccc(C2[CH]CC2)cc1 + [H]; 100.2
C-C: [CH3] + [c]1ccc(C2CCC2)cc1; 103.3
C-C: Cc1cc[c]cc1 + [CH]1CCC1; 103.9
C-H: Cc1[c]cc(C2CCC2)cc1 + [H]; 112.3
C-H: Cc1c[c]c(C2CCC2)cc1 + [H]; 112.4

Nc1ccc(C2C3C=CC32)cc1:

N-H: [NH]c1ccc(C2C3C=CC32)cc1 + [H]; 89.7
C-H: Nc1ccc([C]2C3C=CC23)cc1 + [H]; 96.5
C-N: [NH2] + [c]1ccc(C2C3C=CC32)cc1; 104.8
C-H: Nc1ccc(C2C3[C]=CC32)cc1 + [H]; 109.7
C-C: Nc1cc[c]cc1 + [CH]1C2C=CC12; 111.0
C-H: Nc1ccc(C2[C]3C=CC32)cc1 + [H]; 111.7
C-H: Nc1c[c]c(C2C3C=CC32)cc1 + [H]; 112.7
C-H: Nc1[c]cc(C2C3C=CC32)cc1 + [H]; 113.1

CC(C)(C)c1ccc2c(C#N)c[nH]c2c1:

C-C: [CH3] + C[C](C)c1ccc2c(C#N)c[nH]c2c1; 75.6
N-H: CC(C)(C)c1ccc2c(c1)[N]C=C2C#N + [H]; 92.4
C-C: C[C](C)C + N#Cc1c[nH]c2c[c]ccc12; 99.0
C-H: [CH2]C(C)(C)c1ccc2c(C#N)c[nH]c2c1 + [H]; 102.0
C-H: CC(C)(C)c1[c]cc2c(C#N)c[nH]c2c1 + [H]; 111.9
C-H: CC(C)(C)c1[c]c2[nH]cc(C#N)c2cc1 + [H]; 112.7
C-H: CC(C)(C)c1c[c]c2c(C#N)c[nH]c2c1 + [H]; 114.1
C-H: CC(C)(C)c1ccc2c(C#N)[c][nH]c2c1 + [H]; 120.6
C-C: CC(C)(C)c1ccc2[c]c[nH]c2c1 + [C]#N; 143.3

c1ccc(CN2CC2c2ccco2)cc1:

C-N: [CH2]c1ccccc1 + c1coc(C2C[N]2)c1; 68.1
C-H: [CH](c1ccccc1)N1CC1c1ccco1 + [H]; 83.5
C-H: c1ccc(CN2C[C]2c2ccco2)cc1 + [H]; 95.0
C-C: [c]1ccccc1 + [CH2]N1CC1c1ccco1; 98.9
C-H: [CH]1C(c2ccco2)N1Cc1ccccc1 + [H]; 103.7
C-H: [c]1cccc(CN2CC2c2ccco2)c1 + [H]; 112.4
C-H: [c]1ccccc1CN1CC1c1ccco1 + [H]; 112.6
C-H: [c]1ccc(CN2CC2c2ccco2)cc1 + [H]; 112.8
C-C: [CH]1CN1Cc1ccccc1 + [c]1ccco1; 118.2
C-H: [c]1coc(C2CN2Cc2ccccc2)c1 + [H]; 119.7
C-H: [c]1ccc(C2CN2Cc2ccccc2)o1 + [H]; 119.8
C-H: [c]1ccoc1C1CN1Cc1ccccc1 + [H]; 119.9

O=C(C=CCCl)CF:

C-Cl: [CH2]C=CC(=O)CF + [Cl]; 64.9
C-H: O=C(C=C[CH]Cl)CF + [H]; 80.0
C-C: O=[C]C=CCCl + [CH2]F; 82.8
C-H: O=C([CH]F)C=CCCl + [H]; 90.2
C-C: O=[C]CF + [CH]=CCCl; 97.4
C-C: [CH]=CC(=O)CF + [CH2]Cl; 100.1
C-F: [CH2]C(=O)C=CCCl + [F]; 103.2
C-H: O=C(C=[C]CCl)CF + [H]; 109.1
C-H: O=C([C]=CCCl)CF + [H]; 110.0

O=S(=O)(c1ccccn1)c1nnc2cccnc2n1:

C-S: O=[S](=O)c1ccccn1 + [c]1nnc2cccnc2n1; 72.4
C-S: O=[S](=O)c1nnc2cccnc2n1 + [c]1ccccn1; 77.0
C-H: O=S(=O)(c1ccccn1)c1nnc2cc[c]nc2n1 + [H]; 106.8
C-H: O=S(=O)(c1ccc[c]n1)c1nnc2cccnc2n1 + [H]; 108.8
C-H: O=S(=O)(c1c[c]ccn1)c1nnc2cccnc2n1 + [H]; 112.7
C-H: O=S(=O)(c1cc[c]cn1)c1nnc2cccnc2n1 + [H]; 113.9
C-H: O=S(=O)(c1ccccn1)c1nnc2c[c]cnc2n1 + [H]; 114.1
C-H: O=S(=O)(c1ccccn1)c1nnc2[c]ccnc2n1 + [H]; 114.8
C-H: O=S(=O)(c1[c]cccn1)c1nnc2cccnc2n1 + [H]; 116.0

CN(C)CC(CCN)C(N)=O:

C-C: [CH2]N(C)C + NCC[CH]C(N)=O; 77.8
C-N: [CH3] + C[N]CC(CCN)C(N)=O; 78.9
C-N: C[N]C + [CH2]C(CCN)C(N)=O; 81.0
C-C: [CH2]C(CN(C)C)C(N)=O + [CH2]N; 83.4
C-C: CN(C)C[CH]C(N)=O + [CH2]CN; 85.2
C-N: [CH2]CC(CN(C)C)C(N)=O + [NH2]; 86.6
C-C: CN(C)C[CH]CCN + N[C]=O; 88.8
C-H: CN(C)CC(C[CH]N)C(N)=O + [H]; 90.3
C-H: CN(C)C[C](CCN)C(N)=O + [H]; 91.1
C-H: CN(C)[CH]C(CCN)C(N)=O + [H]; 93.7
C-H: [CH2]N(C)CC(CCN)C(N)=O + [H]; 93.7
C-H: CN(C)CC([CH]CN)C(N)=O + [H]; 99.6
'''

C-C: [CH]1CN1Cc1ccccc1 + [c]1ccco1; 118.2
C-H: [c]1coc(C2CN2Cc2ccccc2)c1 + [H]; 119.7
C-H: [c]1ccc(C2CN2Cc2ccccc2)o1 + [H]; 119.8
C-H: [c]1ccoc1C1CN1Cc1ccccc1 + [H]; 119.9

O=C(C=CCCl)CF:

C-Cl: [CH2]C=CC(=O)CF + [Cl]; 64.9
C-H: O=C(C=C[CH]Cl)CF + [H]; 80.0
C-C: O=[C]C=CCCl + [CH2]F; 82.8
C-H: O=C([CH]F)C=CCCl + [H]; 90.2
C-C: O=[C]CF + [CH]=CCCl; 97.4
C-C: [CH]=CC(=O)CF + [CH2]Cl; 100.1
C-F: [CH2]C(=O)C=CCCl + [F]; 103.2
C-H: O=C(C=[C]CCl)CF + [H]; 109.1
C-H: O=C([C]=CCCl)CF + [H]; 110.0

O=S(=O)(c1ccccn1)c1nnc2cccnc2n1:

C-S: O=[S](=O)c1ccccn1 + [c]1nnc2cccnc2n1; 72.4
C-S: O=[S](=O)c1nnc2cccnc2n1 + [c]1ccccn1; 77.0
C-H: O=S(=O)(c1ccccn1)c1nnc2cc[c]nc2n1 + [H]; 106.8
C-H: O=S(=O)(c1ccc[c]n1)c1nnc2cccnc2n1 + [H]; 108.8
C-H: O=S(=O)(c1c[c]ccn1)c1nnc2cccnc2n1 + [H]; 112.7
C-H: O=S(=O)(c1cc[c]cn1)c1nnc2cccnc2n1 + [H]; 113.9
C-H: O=S(=O)(c1ccccn1)c1nnc2c[c]cnc2n1 + [H]; 114.1
C-H: O=S(=O)(c1ccccn1)c1nnc2[c]ccnc2n1 + [H]; 114.8
C-H: O=S(=O)(c1[c]cccn1)c1nnc2cccnc2n1 + [H]; 116.0

CN(C)CC(CCN)C(N)=O:

C-C: [CH2]N(C)C + NCC[CH]C(N)=O; 77.8
C-N: [CH3] + C[N]CC(CCN)C(N)=O; 78.9
C-N: C[N]C + [CH2]C(CCN)C(N)=O; 81.0
C-C: [CH2]C(CN(C)C)C(N)=O + [CH2]N; 83.4
C-C: CN(C)C[CH]C(N)=O + [CH2]CN; 85.2
C-N: [CH2]CC(CN(C)C)C(N)=O + [NH2]; 86.6
C-C: CN(C)C[CH]CCN + N[C]=O; 88.8
C-H: CN(C)CC(C[CH]N)C(N)=O + [H]; 90.3
C-H: CN(C)C[C](CCN)C(N)=O + [H]; 91.1
C-H: CN(C)[CH]C(CCN)C(N)=O + [H]; 93.7
C-H: [CH2]N(C)CC(CCN)C(N)=O + [H]; 93.7
C-H: CN(C)CC([CH]CN)C(N)=O + [H]; 99.6